**Effects of one substituent, computed (gas phase, 298.15 K, ±0.5 kcal/mol)**

Bond dissociation enthalpy:

substituent,molecule,product,bond dissociation enthalpy (kcal/mol)
amino,NC(Cl)NC(=O)c1ccccc1,NC(Cl)NC(=O)c1cc[c]cc1 + [H],113.5
acetamido,CC(=O)NC(Cl)NC(=O)c1ccccc1,CC(=O)NC(Cl)NC(=O)c1cc[c]cc1 + [H],112.9
H,O=C(NCCl)c1ccccc1,O=C(NCCl)c1cc[c]cc1 + [H],113.0
mercapto,O=C(NC(S)Cl)c1ccccc1,O=C(NC(S)Cl)c1cc[c]cc1 + [H],113.0
methyl,CC(Cl)NC(=O)c1ccccc1,CC(Cl)NC(=O)c1cc[c]cc1 + [H],113.0

Deprotonation enthalpy:

substituent,molecule,product,deprotonation enthalpy (kcal/mol)
formyl,CS(=O)(=O)C(N)CC=O,CS(=O)(=O)[C-](N)CC=O,364.7
H,CC(N)S(C)(=O)=O,C[C-](N)S(C)(=O)=O,373.2
methylthio,CSCC(N)S(C)(=O)=O,CSC[C-](N)S(C)(=O)=O,364.1
trifluoromethyl,CS(=O)(=O)C(N)CC(F)(F)F,CS(=O)(=O)[C-](N)CC(F)(F)F,360.7
4-(trifluoromethyl)phenyl,CS(=O)(=O)C(N)Cc1ccc(C(F)(F)F)cc1,CS(=O)(=O)[C-](N)Cc1ccc(C(F)(F)F)cc1,362.7

Oxidation of the sulfur atom with hydrogen peroxide with OO:

substituent,molecule,product,reaction enthalpy (kcal/mol)
hydroxymethyl,CC(C)CSCCO,CC(C)CS(=O)CCO + O,-53.4
trifluoromethyl,CC(C)CSCC(F)(F)F,CC(C)CS(=O)CC(F)(F)F + O,-48.3
H,CSCC(C)C,CC(C)CS(C)=O + O,-52.8
acetoxy,CC(=O)OCSCC(C)C,CC(=O)OCS(=O)CC(C)C + O,-49.1
4-chlorophenyl,CC(C)CSCc1ccc(Cl)cc1,CC(C)CS(=O)Cc1ccc(Cl)cc1 + O,-52.1


## Computed effects of one substituent (isolated molecules, 298.15 K, ±2 kJ/mol)

### Bond dissociation enthalpy

substituent: molecule, product, bond dissociation enthalpy (kJ/mol)
trifluoromethoxy: O=C(O)CNC(=O)NOC(F)(F)F, O=[C]NCC(=O)O + [NH]OC(F)(F)F, 336.2
methyl: CNC(=O)NCC(=O)O, C[NH] + O=[C]NCC(=O)O, 395.8
2-hydroxyethyl: O=C(O)CNC(=O)NCCO, O=[C]NCC(=O)O + [NH]CCO, 396.0
ethyl: CCNC(=O)NCC(=O)O, CC[NH] + O=[C]NCC(=O)O, 396.8
2-oxopropyl: CC(=O)CNC(=O)NCC(=O)O, CC(=O)C[NH] + O=[C]NCC(=O)O, 401.7
methoxymethyl: COCNC(=O)NCC(=O)O, COC[NH] + O=[C]NCC(=O)O, 405.4
H: NC(=O)NCC(=O)O, [NH2] + O=[C]NCC(=O)O, 408.5
difluoromethyl: O=C(O)CNC(=O)NC(F)F, O=[C]NCC(=O)O + [NH]C(F)F, 410.3

fluoro: O=C(CCO)OCF, O=[C]CCO + [O]CF, 399.5
chloro: O=C(CCO)OCCl, O=[C]CCO + [O]CCl, 407.7
acetoxy: CC(=O)OCOC(=O)CCO, CC(=O)OC[O] + O=[C]CCO, 407.9
methylthio: CSCOC(=O)CCO, CSC[O] + O=[C]CCO, 408.8
amino: NCOC(=O)CCO, NC[O] + O=[C]CCO, 420.6
tert-butyl: CC(C)(C)COC(=O)CCO, CC(C)(C)C[O] + O=[C]CCO, 421.8
dimethylamino: CN(C)COC(=O)CCO, CN(C)C[O] + O=[C]CCO, 422.2
cyclopropyl: O=C(CCO)OCC1CC1, O=[C]CCO + [O]CC1CC1, 422.6
aminomethyl: NCCOC(=O)CCO, NCC[O] + O=[C]CCO, 422.8
ethynyl: C#CCOC(=O)CCO, C#CC[O] + O=[C]CCO, 423.0
isopropenyl: C=C(C)COC(=O)CCO, C=C(C)C[O] + O=[C]CCO, 423.1
vinyl: C=CCOC(=O)CCO, C=CC[O] + O=[C]CCO, 423.6
isopropyl: CC(C)COC(=O)CCO, CC(C)C[O] + O=[C]CCO, 423.8
phenyl: O=C(CCO)OCc1ccccc1, O=[C]CCO + [O]Cc1ccccc1, 423.9
formyl: O=CCOC(=O)CCO, [O]CC=O + O=[C]CCO, 424.2
H: COC(=O)CCO, C[O] + O=[C]CCO, 424.6
methyl: CCOC(=O)CCO, CC[O] + O=[C]CCO, 424.7
4-aminophenyl: Nc1ccc(COC(=O)CCO)cc1, Nc1ccc(C[O])cc1 + O=[C]CCO, 426.3
acetamido: CC(=O)NCOC(=O)CCO, CC(=O)NC[O] + O=[C]CCO, 426.6
methylsulfonyl: CS(=O)(=O)COC(=O)CCO, CS(=O)(=O)C[O] + O=[C]CCO, 427.9

### Deprotonation enthalpy

substituent: molecule, product, deprotonation enthalpy (kJ/mol)
carboxy: O=C(O)C(=O)COc1ccccc1, O=C(O)C(=O)[CH-]Oc1ccccc1, 1383.9
trifluoromethyl: O=C(COc1ccccc1)C(F)(F)F, O=C([CH-]Oc1ccccc1)C(F)(F)F, 1412.1
acetyl: CC(=O)C(=O)COc1ccccc1, CC(=O)C(=O)[CH-]Oc1ccccc1, 1438.2
fluoromethyl: O=C(CF)COc1ccccc1, O=C([CH-]Oc1ccccc1)CF, 1462.9

Count the lines above that hold "mercapto"?

1

Before my daughter was born, I came across the term ‘Elimination Communication’ a few times. I looked at it, looked into it, and decided that we weren’t going to go that route with this baby. Somehow I felt that I had enough on my hands preparing for a home waterbirth, and the resulting newborn.
Since then I have often thought about Elimination Communication, but not really managed to get my head around it. Now I feel the time is right, so I have been looking again – perhaps to start with my now ten month old, or perhaps to store in the recesses of my memory for any future pinkfoots that might grace our home.
Wikipedia does a pretty good job of explaining Elimination Communication:
Elimination communication (EC) is a toilet training practice in which a caregiver uses timing, signals, cues, and intuition to address an infant’s need to eliminate waste. Caregivers try to recognize and respond to babies’ bodily needs and enable them to urinate and defecate in an appropriate place (e.g. a toilet). Caregivers either use diapers as a back-up in case of misses, avoid the use of them altogether, or do a mixture of the two. EC emphasizes communication between the caregiver and child, helping them both become more attuned to the child’s innate rhythms and control of urination and defecation. The practice can be done full time, part time, or just occasionally. The term “elimination communication” was inspired by traditional practices of diaper-less baby care in less industrialised countries and hunter-gatherer cultures. Some practitioners of EC begin soon after birth, although it can be started with babies of any age.
The approach was westernised by Ingrid Bauer who discovered on her travels to India and Africa that mothers carried their babies nappy free with few or no ‘elimination accidents’. She later raised her own children this way and coined the term ‘elimination communication’.
But what are the benefits?
Christine Gross Loh, in her book “The Diaper-Free Baby†suggests that EC lessens families’ reliance on nappies, which reduces the cost of nappies and strain on landfills. There are no nappy rashes, nappy change battles and delayed or difficult potty training sessions. Gross Loh also suggests that there is a unique bond between parents and babies who EC as they learn to communicate with each other much easier.
She continues on to say that parents report that the squat or ‘potty’ position that parents tend to hold their baby in order to go seems to be very comfortable for babies. Just as for a labouring mother, the position helps to relax the pelvic floor muscles. This seems to help babies who are suffering from mild constipation.
Although I couldn’t pretend that we have ‘tried’ EC, I do put my ten month on the potty every morning and she normally ‘goes’ pretty soon. Also, I have noticed that when she is having a poo, she goes down in a squatting position naturally, so perhaps she would be a perfect candidate for EC.
Diaper-Free Baby actually lists 75 benefits of EC.
Does everyone agree?
No. The father of potty training (why is it that the most influential originators of the way we mother so often seems to be men?), T Berry Brazelton, feels that 1 or 2 year old’s are too young to potty train and that it puts too much pressure on them. Gina Ford agrees and doesn’t believe toddlers to be ready till they are 2 – 3 years old. She states that they do not have the muscle and bladder control before that age.
But, as Tribalbaby puts it, “EC is an ancient method used before nappies, around the world and throughout history. It is fun to do. Even today 85% of babies in the world do not wear nappies – or not for very long.â€
So, now we know a little more about the what, I guess we need to learn more about the how. Stay tuned as we hear from other mamas about their successes and failures and if you’ve tried it, feel free to leave your thoughts below!
My daughter’s 5 1/2 mos and we’ve been practicing EC for the last month. It’s going really great, and she’s happier and way more relaxed than even with cloth diapers.
Her signs are identical to when she’s excited or when she wants to be picked up, so it’s become a matter of timing, and trial-and-error when it comes to getting a full, accident-free day. She does tend to get wiggly when she wants to pee, too.
Accidents are entirely my fault; Either I’m not paying close enough attention, or I’m focused on working (WAHM here) and let it go too long between her potty trips.
You know how much I love talking about this subject!
Eleanor, to answer your question, it’s really not just their face. It’s just general body language and obviously, every child is different. My oldest was totally not very obvious in her cues. I thought for a very long time that I was just lousy at reading them until her sister came along, signalling loud and clear! My second little girl would grunt and kick her feet and would pop on and off the breast when she had to pee. My son clearly has a pause in whatever it is he’s doing, as if he’s tuning in to see if he needs to go.
It does take more attention to your child’s body language than “traditional” western methodology, however, it really isn’t any different than keeping an eye on their body language to tell when they’re hungry.
@Rebekah C, Thanks for the insight Rebekah! I look forward to reading your post on how EC works for you!
Interesting trivia: The actress that played Blossom on TV does EC with her kids.
Anyway…..I think that anything that helps encourage communication and relationship is good–but mom’s have to be careful not to burn out just trying to be ‘natural’ in their parenting.
@Amy, Interesting trivia and interesting point… I must admit I find nappy changes frustrating sometimes… I’m so not a routines person. I’m not sure how EC would make you burn out though. But again, I think starting EC at different ages makes the difference. With a new born you’d be running yourself raggid. With a ten month old, I don’t think it’s too bad! Thanks for your thoughts 🙂
what great timing your post is. My daughter is 13 months and is doing the same as your little one. She sits on the potty and sometimes it happens, sometimes it doesn’t. She also does the crouching thing (she did it in the supermarket the other day!) I’m not going to stress about potty training yet but I have heard of this approach and have considered it.
@Emma Button, Thanks Emma. Yeah, I’m not making too big a deal of it – just getting on with it. When she does she does, when she doesn’t it’s no big deal 🙂
I started EC when Aliza was about three months. In retrospect I wish I had started even earlier but being a first time mom (who’d had a c-section) I had enough to deal with. The first month or so nothing really happened, but one morning she was peeing on the changing table and I cued her (by saying psssss) and then later that day when I put her on the potty she went!!! I’m not sure that she is really “communicating” that she has to go yet, with pee I just put her on the potty every hour or so to give her an opportunity to relieve herself, which she takes sometimes, no pressure either way. And with poo, I’m sure there is a sign but I haven’t figured it out yet, so sometimes I catch those sometimes I don’t. Either way I think it’s fun and really not that weird in the context of how people have been doing things for generations before nappies (so cute to say instead of diapers) came along.
@Yuliya, lol! diapers/nappies – at least you know what country the person you’re talking to is from! I think, like with baby swimming, starting them on it easier is probably a lot easier in the long run… maybe next time, huh?
My mum actually told me about this when Emily was born. Someone had told her about it when I was born but she couldn’t cope with the thought of it. I don’t think my husband. A SAHD would manage either! I’d be interested to read the ‘how’ remarks though, surely you would have to have a constant eye on your baby’s face or whatever looking for the signs?
@Eleanor, I think it might change with their ages? So far it’s been easy to SPOT, but I’ve not tried to catch it yet (having stepped in and broken her potty and buying a new one today!) I’m interested in the ‘how’ too! 🙂
I’ve been ECing my 3 month old for 10 days now and it is truly amazing how much you learn about them through something so simple. Be prepared for a lot of opposition – people assume I sit at home waiting for my baby to pee!!
Good luck, its fun!!
@Amy, It’s been interesting, actually, watching her and getting to know the cues a little better. I bought booster pads today for her cloth nappies, so tonight’s our first all nighter in cloth – she’s such a wet baby that I’m a little concerned, but I guess we’ll know by morning if it works or not!
I have never come across this term before but I am intrigued and look forward to reading about the ‘how’ x
@Carly, Thanks Carly! I’m trying to learn more about it myself. Will see how it goes and let you know!